Give each line below that contains "MnNi2In".

+++
## Relaxed crystal structures (calculated, from a machine-learned potential, ±0.03 eV/atom)

### ZnFeSiO5
Space group P-1 (No. 2), 16 atoms in the conventional cell
Cell: a = 5.124 Å, b = 5.461 Å, c = 6.814 Å, α = 104.54 °, β = 107.75 °, γ = 101.73 °
Zn ×2 at 0.2659 0.6549 0.7462
Fe ×1 at 0.0000 0.0000 0.5000
Fe ×1 at 0.0000 0.0000 0.0000
Si ×2 at 0.6745 0.3477 0.7364
O ×2 at 0.7653 0.2155 0.9275
O ×2 at 0.9024 0.3544 0.6130
O ×2 at 0.6426 0.8137 0.4508
O ×2 at 0.3462 0.3567 0.1640
O ×2 at 0.8784 0.0293 0.2262
Volume 83.7 Å³ per formula unit, formation energy -2.054 eV/atom

---

### K2CoSiO4
Space group Pca2_1 (No. 29), 64 atoms in the conventional cell
Cell: a = 10.830 Å, b = 5.400 Å, c = 15.626 Å
K ×4 at 0.2337 0.0587 0.3141
K ×4 at 0.9842 0.4949 0.0616
K ×4 at 0.7390 0.4462 0.1819
K ×4 at 0.0153 0.0068 0.9384
Co ×4 at 0.2407 0.5408 0.4358
Co ×4 at 0.9900 0.9908 0.1888
Si ×4 at 0.7655 0.9655 0.5651
Si ×4 at 0.4922 0.5110 0.3109
O ×4 at 0.5117 0.2169 0.2903
O ×4 at 0.3491 0.5754 0.3369
O ×4 at 0.0818 0.4144 0.3910
O ×4 at 0.2005 0.8498 0.4956
O ×4 at 0.7033 0.6986 0.0214
O ×4 at 0.4735 0.3315 0.7246
O ×4 at 0.6779 0.9249 0.6489
O ×4 at 0.8956 0.0921 0.5956
Volume 114.2 Å³ per formula unit, formation energy -2.315 eV/atom

---

### K2LiTe2
Space group Immm (No. 71), 10 atoms in the conventional cell
Cell: a = 4.606 Å, b = 7.093 Å, c = 10.077 Å
K ×4 at 0.0000 0.0000 0.1919
Li ×2 at 0.5000 0.0000 0.5000
Te ×4 at 0.5000 0.7437 0.0000
Volume 164.6 Å³ per formula unit, formation energy -1.033 eV/atom

---

### SiSe2
Space group Ibam (No. 72), 12 atoms in the conventional cell
Cell: a = 5.539 Å, b = 10.806 Å, c = 6.701 Å
Si ×4 at 0.5000 0.0000 0.0000
Se ×8 at 0.7438 0.6388 0.5000
Volume 100.3 Å³ per formula unit, formation energy 0.253 eV/atom

---

## Relaxed crystal structures (±1.2 kcal/mol per atom)

CsV2I3O13
Space group Cc (No. 9), 76 atoms in the conventional cell
Cell: a = 16.254 Å, b = 10.282 Å, c = 8.059 Å, β = 119.56 °
Cs ×4; neighbours 14 O at 2.97–4.05 Å
V ×4; neighbours 6 O at 1.63–2.23 Å
V ×4; neighbours 6 O at 1.62–2.21 Å
I ×4; neighbours 3 O at 1.78–1.84 Å
I ×4; neighbours 3 O at 1.78–1.85 Å
I ×4; neighbours 3 O at 1.78–1.84 Å
O ×4; neighbours 1 I at 1.78 Å, 1 Cs at 3.29 Å
O ×4; neighbours 2 V at 1.68–2.07 Å, 1 Cs at 3.50 Å
O ×4; neighbours 1 I at 1.78 Å, 1 Cs at 3.27 Å
O ×4; neighbours 1 I at 1.85 Å, 1 V at 1.97 Å, 2 Cs at 3.21–3.75 Å
O ×4; neighbours 1 I at 1.78 Å, 1 Cs at 2.97 Å
O ×4; neighbours 2 V at 1.68–2.07 Å
O ×4; neighbours 1 V at 1.63 Å, 2 Cs at 3.15–3.29 Å
O ×4; neighbours 1 I at 1.84 Å, 1 V at 2.00 Å, 1 Cs at 4.02 Å
O ×4; neighbours 1 V at 1.62 Å, 2 Cs at 3.11–3.44 Å
O ×4; neighbours 1 I at 1.82 Å, 1 V at 2.21 Å
O ×4; neighbours 1 I at 1.82 Å, 1 V at 2.23 Å
O ×4; neighbours 1 I at 1.84 Å, 1 V at 1.98 Å, 1 Cs at 4.05 Å
O ×4; neighbours 1 I at 1.84 Å, 1 V at 1.96 Å, 2 Cs at 3.18–3.93 Å
Volume 292.9 Å³ per formula unit, formation energy -554 kcal/mol

ScRu2Sn
Space group Fm-3m (No. 225), 16 atoms in the conventional cell
Cell: a = 6.348 Å
Sc ×4; neighbours 8 Ru at 2.75 Å, 6 Sn at 3.17 Å
Sn ×4; neighbours 8 Ru at 2.75 Å, 6 Sc at 3.17 Å
Ru ×8; neighbours 4 Sc at 2.75 Å, 4 Sn at 2.75 Å, 6 Ru at 3.17 Å
Volume 63.9 Å³ per formula unit, formation energy -52 kcal/mol
Same arrangement of atoms: MnTc2As, MnNi2In, LiAu2Zn, V2WOs

Mg5Si6
Space group Cm (No. 8), 44 atoms in the conventional cell
Cell: a = 34.624 Å, b = 3.891 Å, c = 5.909 Å, β = 99.21 °
Mg ×2; neighbours 8 Mg at 2.90–3.06 Å, 4 Si at 2.95–3.07 Å
+++

Same arrangement of atoms: MnTc2As, MnNi2In, LiAu2Zn, V2WOs